

Next comes a table of results. The page continues afterwards.
=====
Relaxed crystal structures (calculated, from a machine-learned potential, ±0.07 eV per atom)

NbTe
Space group P-6m2 (No. 187), 2 atoms in the conventional cell
Cell: a = 3.631 Å, c = 3.695 Å
Nb ×1 at 0.6667 0.3333 0.0000
Te ×1 at 0.3333 0.6667 0.5000
Volume 42.2 Å³ per formula unit, formation energy -0.59 eV per formula unit
Same arrangement of atoms: TiO, NbP

Nb12TlTe16
Space group P-6 (No. 174), 58 atoms in the conventional cell
Cell: a = 10.657 Å, c = 14.524 Å
Nb ×6 at 0.4355 0.1525 0.2500
Nb ×3 at 0.4352 0.1528 0.5000
Nb ×3 at 0.4352 0.1529 0.0000
Nb ×6 at 0.8239 0.0553 0.3749
Nb ×6 at 0.8239 0.0553 0.8749
Tl ×2 at 0.3333 0.6667 0.7509
Te ×6 at 0.3983 0.3924 0.2500
Te ×3 at 0.3972 0.3937 0.5000
Te ×3 at 0.3973 0.3938 0.0000
Te ×2 at 0.6667 0.3333 0.3751
Te ×2 at 0.6667 0.3333 0.8751
Te ×6 at 0.6659 0.7315 0.3753
Te ×6 at 0.6658 0.7315 0.8753
Te ×2 at 0.0000 0.0000 0.2500
Te ×1 at 0.0000 0.0000 0.5000
Te ×1 at 0.0000 0.0000 0.0000
Volume 714.2 Å³ per formula unit, formation energy -16.96 eV per formula unit

Nb12TlTe16
Space group Cm (No. 8), 58 atoms in the conventional cell
Cell: a = 21.312 Å, b = 7.261 Å, c = 10.658 Å, β = 120.00 °
Nb ×2 at 0.8829 0.0000 0.8978
Nb ×2 at 0.8812 0.5000 0.8981
Nb ×2 at 0.6761 0.0000 0.6167
Nb ×2 at 0.6761 0.5000 0.6153
Nb ×2 at 0.8181 0.0000 0.4877
Nb ×2 at 0.8159 0.5000 0.4844
Nb ×4 at 0.8703 0.7462 0.1019
Nb ×4 at 0.5741 0.2487 0.3886
Nb ×4 at 0.9307 0.7534 0.5095
Tl ×2 at 0.6247 0.0000 0.9992
Te ×2 at 0.9584 0.5000 0.3347
Te ×2 at 0.9583 0.0000 0.3320
Te ×4 at 0.7917 0.2498 0.6667
Te ×2 at 0.7604 0.5000 0.9355
Te ×2 at 0.7632 0.0000 0.9358
Te ×2 at 0.6565 0.5000 0.3361
Te ×2 at 0.6581 0.0000 0.3401
Te ×2 at 0.9545 0.5000 0.7239
Te ×2 at 0.9576 0.0000 0.7290
Te ×4 at 0.9912 0.2507 0.0649
Te ×4 at 0.5926 0.7490 0.6674
Te ×4 at 0.7913 0.2501 0.2677
Volume 714.2 Å³ per formula unit, formation energy -16.97 eV per formula unit

Th3Nb
Space group P6_3/mmc (No. 194), 8 atoms in the conventional cell
Cell: a = 6.775 Å, c = 5.720 Å
Th ×6 at 0.1739 0.3479 0.2500
Nb ×2 at 0.3333 0.6667 0.7500
Volume 113.7 Å³ per formula unit, formation energy 1.14 eV per formula unit

TiNb
Space group Cmmm (No. 65), 4 atoms in the conventional cell
Cell: a = 3.302 Å, b = 4.596 Å, c = 4.617 Å
Ti ×2 at 0.5000 0.0000 0.0000
Nb ×2 at 0.0000 0.0000 0.5000
Volume 35.0 Å³ per formula unit, formation energy 0.14 eV per formula unit

Ti3Nb
Space group Pm-3m (No. 221), 4 atoms in the conventional cell
Cell: a = 4.134 Å
Ti ×3 at 0.0000 0.5000 0.5000
Nb ×1 at 0.0000 0.0000 0.0000
Volume 70.6 Å³ per formula unit, formation energy 0.41 eV per formula unit
Same arrangement of atoms: K3Mo, KCa3, CdBi3, KCe3


Reactions of solids, 0 K (computed, from a machine-learned potential)

3 AlF3 + 5 PbF2 -> Pb5Al3F19
Formation energies (kJ/mol): AlF3 -1515; PbF2 -672; Pb5Al3F19 -7950.
ΔE = 1×(-7950) − 3×(-1515) − 5×(-672) = -45 ± 19 kJ/mol

Fe2O3 + 2 Rb2O -> Rb4Fe2O5
Formation energies (kJ/mol): Fe2O3 -830; Rb2O -324; Rb4Fe2O5 -1785.
ΔE = 1×(-1785) − 1×(-830) − 2×(-324) = -307 ± 18 kJ/mol

2 Al2O3 + CdO -> CdAl4O7
Formation energies (kJ/mol): Al2O3 -1685; CdO -257; CdAl4O7 -3589.
ΔE = 1×(-3589) − 2×(-1685) − 1×(-257) = 38 ± 19 kJ/mol

ZrS2 + Na2S -> Na2ZrS3
Formation energies (kJ/mol): ZrS2 -504; Na2S -372; Na2ZrS3 -982.
ΔE = 1×(-982) − 1×(-504) − 1×(-372) = -106 ± 13 kJ/mol

MnS + ZnS -> ZnMnS2
Formation energies (kJ/mol): MnS -219; ZnS -202; ZnMnS2 -414.
ΔE = 1×(-414) − 1×(-219) − 1×(-202) = 7 ± 9 kJ/mol

In2O3 + 3 TeO2 -> In2Te3O9
=====


hi there, im planning on buying a home, looking at one in Athlone - anyone any advice about the area.

What is the market like down there? competitive?
General Amenities?
Facilities - nearest hospital, GPs, etc
Commutable distance from Dublin? viable?
Ability to resell?
Hi joc66

Athlone has a good website with all the information you need. Crime is low, well served by schools, has an IT that is seeking university status. Has a good train service to Dublin first train at 5:15 am then 6:35am etc. Alot of housing development, plenty of rental property. Three hospitals nearby Ballinasloe,Mullingar,Tullamore.
Hi Joc66,

I moved to Athlone earlier this year from Dublin, and am loving it so far!!

The property market in Athlone seems to be booming at the moment, there are new housing developments starting all the time. The averge three bed house goes for under 200K. House prices, as the rest of the country has been steadily increasing over the last number of years, with the new shopping centre being development, I think Athlone will be very attractive to house buyers.

The Schools are excellent, Aloysius College came fourth on the best schools in Ireland list on the Irish Independent recently(I know the criteria for this list is debatable, but I know someone going there and the teachers and sports are excellent.
Athlone also has a national and secondary Gaelscoile.
Athlone IT has also expanded with the new Nursing school completed some time ago.

There is a good industry down here, with a strong IT sector with Ericssons in Athlone, GMAC is commutable to in Mullingar, as well as other smaller IT companies(MAPICS, Alienware to name a couple).
There is also a strong Pharmaceutical presence with ELAN and another pharmaceutical company to open shortly. Abbotts Diagnostics is commutable to in Longford....
This is just a short list of companies in Athlone.

There is a hospital in Athlone, but it mainly for the elderly, the nearest hospital is in Tullamore and Mullingar(Midland Regional Hospitals) There is an Ambulance Depot in Athlone to get you to either of these places quickly!! GPs are the same as anywhere else I would have lived.

West Dublin is easily commutable to, especially with the new bypass of Kinnegad! It takes about 1 hour and half to get to Lucan/Liffey Valley. After this you're going to hit the usual Lucan traffic into the M50 Roundabout and city centre. There is also a train service that leaves Athlone at 6 and gets to Dublin before 9...(seems long now that I type it!!)

(numbers from a calculation from elsewhere)
/*
## Crystal structure (calculated, from a machine-learned potential, ±0.05 eV/atom)

Lu3Ru2
Space group P6_3/m (No. 176), 10 atoms in the conventional cell
Cell: a = 7.419 Å, c = 4.611 Å
Lu ×6 at 0.3865 0.0817 0.7500; neighbours 5 Ru at 2.86–3.04 Å, 12 Lu at 3.42–4.61 Å
Ru ×2 at 0.3333 0.6667 0.7500; neighbours 9 Lu at 2.90–3.04 Å
Ru ×2 at 0.0000 0.0000 0.5000; neighbours 2 Ru at 2.31 Å, 6 Lu at 2.86 Å
Volume 109.9 Å³ per formula unit, formation energy -0.249 eV/atom
Same arrangement of atoms: Dy3Ru2, Tm3Ru2

-----

Crystal structures of PuO2 (computed, machine-learned potential, ±7 meV/atom)

a) P4_2/mnm, 45.3 Å³ per formula unit, relative energy 169 meV/atom; a = 5.051 Å, c = 3.554 Å
   Pu (0.000, 0.000, 0.000): 6 O at 2.22–2.23 Å
   O (0.311, 0.311, 0.000): 3 Pu at 2.22–2.23 Å

b) Fm-3m, 38.6 Å³ per formula unit, relative energy 0 meV/atom; a = 5.365 Å
   Pu (0.500, 0.000, 0.500): 8 O at 2.32 Å
   O (0.750, 0.250, 0.250): 4 Pu at 2.32 Å


Crystal structures of PuOs2

A) Fd-3m, 53.1 Å³ per formula unit, energy above the lowest 22 meV/atom; a = 7.519 Å; origin choice 2
   Pu (0.375, 0.875, 0.375): 12 Os at 3.12 Å, 4 Pu at 3.26 Å
   Os (0.000, 0.000, 0.500): 6 Os at 2.66 Å, 6 Pu at 3.12 Å
B) P6_3/mmc, 53.0 Å³ per formula unit, energy above the lowest 0 meV/atom; a = 5.300 Å, c = 8.714 Å
   Pu (0.333, 0.667, 0.432): 12 Os at 3.09–3.15 Å, 4 Pu at 3.17–3.28 Å
   Os (0.000, 0.000, 0.500): 6 Os at 2.68 Å, 6 Pu at 3.12 Å
   Os (0.830, 0.170, 0.250): 6 Os at 2.59–2.71 Å, 6 Pu at 3.09–3.15 Å


Crystal structures of PuPd3 (±0.6 kcal/mol)

1) I4/mmm, 69.1 Å³ per formula unit, energy above the lowest 8.6 kcal/mol
   Pu: 12 Pd at 2.90 Å, 4 Pu at 4.10 Å
   Pd: 8 Pd at 2.90 Å, 4 Pu at 2.90 Å
   Pd: 4 Pu at 2.90 Å, 8 Pd at 2.90 Å
2) Pm-3m, 68.5 Å³ per formula unit, energy above the lowest 0.0 kcal/mol
   Pu: 12 Pd at 2.89 Å, 6 Pu at 4.09 Å
   Pd: 8 Pd at 2.89 Å, 4 Pu at 2.89 Å

-----

Crystal structures (calculated, ±0.04 eV/atom)

### Pu2TeO2
Space group I4/mmm (No. 139), 10 atoms in the conventional cell
Cell: a = 3.969 Å, c = 12.584 Å
Pu ×4 at 0.5000 0.5000 0.8451; neighbours 4 O at 2.32 Å, 4 Te at 3.42 Å
Te ×2 at 0.0000 0.0000 0.0000; neighbours 8 Pu at 3.42 Å
O ×4 at 0.5000 0.0000 0.7500; neighbours 4 Pu at 2.32 Å
Volume 99.1 Å³ per formula unit, formation energy -2.987 eV/atom
Same arrangement of atoms: Gd2TeO2, Yb2TeO2

---

### YbPuO3
Space group Pm-3m (No. 221), 5 atoms in the conventional cell
Cell: a = 4.320 Å
Yb ×1 at 0.0000 0.0000 0.0000; neighbours 12 O at 3.05 Å
Pu ×1 at 0.5000 0.5000 0.5000; neighbours 6 O at 2.16 Å
O ×3 at 0.5000 0.5000 0.0000; neighbours 2 Pu at 2.16 Å, 4 Yb at 3.05 Å
Volume 80.6 Å³ per formula unit, formation energy -3.033 eV/atom
Same arrangement of atoms: NaTiF3, RbWO3, SmSiO3, CaNiH3

---

### Rb2O
Space group P31m (No. 157), 9 atoms in the conventional cell
Cell: a = 7.301 Å, c = 4.477 Å
Rb ×3 at 0.7347 0.0000 0.8868; neighbours 4 O at 2.72–2.97 Å
Rb ×3 at 0.0000 0.4013 0.3896; neighbours 5 O at 2.93–3.31 Å
O ×2 at 0.3333 0.6667 0.8424; neighbours 9 Rb at 2.72–3.31 Å
O ×1 at 0.0000 0.0000 0.3902; neighbours 9 Rb at 2.93–2.97 Å
Volume 68.9 Å³ per formula unit, formation energy -1.086 eV/atom
*/

For information on the new shopping centre visit:

Hope this helps!!
  1. the housing market is ok your best option is to go for houses in monksland roscommon side of athlone there are alot of nice houses being built there but are over 200,000 euro.
  2. the 5 secondary schools in the area are very good most are in the top 10 or 20. Aloysius is better for repeats more than anything else. Mairst, bower and summerhill are better all round schools and ACC is a good technical school but the pricipal is a bit of a so and so.
  3. Crime is low but there is a underlying drug problem, worsened by the closure of the drug and alcohol anonyous centre because of nagging parents.
  4. Athlone also has a hospital but uses ballinasloe for serious operations there are alot of good GP's and dentists in the area.
  5. Athlone has alot of football, gaelic teams a good rugby club(hosted ireland u-21's games) and alot of gyms and a good swimming pool.
  6. It only takes less than 1 and a half to get to dublin and hour to galway.
  7. You can resell your house with no problem, there are alot of new younger buyers in the area eg housing in my area was sold for 175,000 then resold in less than a week for over 250,000 even though it was timber framed.
  1. You can resell your house with no problem, there are alot of new younger buyers in the area eg housing in my area was sold for 175,000 then resold in less than a week for over 250,000 even though it was timber framed.
What area are you on about here?